NameSilo support for DNS
Thanks to @Lonk for making me aware of - seems it'll save us 30-50% on all our domain renewals transferring from / / etc. Discussed more in this thread:
We're mostly using Cloudflare & Route53 still for DNS, and I like that its decoupled from registration but I can see it being handy for Cloudron to support DNS as well, for those that may also spot this cost-saving on domain registration and renewal costs and not want the extra step of separate DNS provider.
Lastly, their current deal on transfers-in is for an extra year's renewal free:
And a little more discount if you pay with top-ups (passing on the card processing cost-savings I guess):
@Lonk anything to add or suggest for this?
Thanks for the post Marcus!
@humptydumpty In reality I'll probably just end up buying more domains, telling myself they're even cheaper now
@marcusquinn I was thinking the same thing. I want to get one for my gaming buddies and probably host a teamspeak server on it or something haha
@humptydumpty and worth knowing about too for similar cheapness.
@marcusquinn Thanks, I'll check them out. I just finished transferring some domains from Enom and Namecheap. I have to say, NameSilo's website(s) aren't the most user friendly, especially the domain transfer page. Depending on where you access your account from and which service page you want to go to, you'll be redirected to a clunky look from the 2000's. ( The "modern" account homepage has a different url ( but isn't linked to the main menu on
-- simulation data --
/*
H sulfides (computed, ±1.2 kcal/mol per atom of the compound)

{"compound": "H3S", "S per H": "0.33", "formation energy per H (kcal/mol)": "-4", "formation energy per S (kcal/mol)": "-13"}
{"compound": "H2S", "S per H": "0.50", "formation energy per H (kcal/mol)": "-7", "formation energy per S (kcal/mol)": "-13"}

2 H3S + S → 3 H2S: -14 ± 11 kcal/mol, or -14 per S

* * *

H fluorides

H3F2: F per H 0.67; formation energy per H -51 kcal/mol; formation energy per F -76 kcal/mol. HF: F per H 1.00; formation energy per H -75 kcal/mol; formation energy per F -75 kcal/mol.

* * *

Hf selenides (±3 kJ/mol per atom of the compound)

compound	Se per Hf	formation energy per Hf (kJ/mol)	formation energy per Se (kJ/mol)
Hf2Se	0.50	-146	-291
Hf2Se3	1.50	-358	-239
HfSe2	2.00	-445	-222
HfSe3	3.00	-463	-154

Hf2Se3 + Se → 2 HfSe2: -173 ± 20 kJ/mol, or -173 per Se

* * *

Hf iodides (±0.03 eV per atom of the compound)

compound	I per Hf	formation energy per Hf (eV)	formation energy per I (eV)
HfI3	3.00	-4.03	-1.34
HfI4	4.00	-5.14	-1.29

2 HfI3 + I2 → 2 HfI4: -2.23 ± 0.2 eV, or -1.11 per I

* * *

Hg bromides (±3 kJ/mol per atom of the compound)

compound,Br per Hg,formation energy per Hg (kJ/mol),formation energy per Br (kJ/mol)
Hg2Br2,1.00,−95,−95
HgBr2,2.00,−163,−81

Hg2Br2 + Br2 → 2 HgBr2: −135 ± 11 kJ/mol, or −67 per Br

* * *

Ho selenides

compound,Se per Ho,formation energy per Ho (kJ/mol),formation energy per Se (kJ/mol)
HoSe,1.00,-390,-390
Ho2Se3,1.50,-519,-346
HoSe2,2.00,-525,-262

2 HoSe + Se → Ho2Se3: -257 ± 18 kJ/mol, or -257 per Se
Ho2Se3 + Se → 2 HoSe2: -12 ± 20 kJ/mol, or -12 per Se
*/
@humptydumpty Yeah, noted but I'm looking past that to pricing and decent API.
I guess you can see the updated UI direction they are going but just are in that phase of modernisation.
We have a few hundred domains to manage, so it's probably a good £3k+ a year on the table to save from optimising provider choice.
Ultimately, if it works, there's no performance differences with registrar choice, just DNS & SSL services, for which I use Cloudflare (free tier) and SSL2BUY if that helps.
@marcusquinn I know. I just mentioned it for the giggles. My needs are pretty simple but the extra year offer made it worth the hassle of switching them over. I estimated about $30 per year savings (without the extra year offer). I just didn't expect a registrar to be THAT behind and I thought Enom was outdated, lol.
I like their new look a lot with one exception. If you log into the new account area, at the top left there's an ad for cheap hosting. It's extremely annoying to have it there and I feel like it's blocking my menu so I keep trying to scroll to get rid of it.
But like you said, if it works then that's all that matters. I have DNSMadeEasy for my DNS needs so I won't be logging into NameSilo more than once a year to top up the account.
It's a great find and thanks again for sharing them.
Edit: It just occurred to me, you should have posted your referral link (assuming they have such a thing, haven't checked).
@humptydumpty Not got a referral link and I tend to avoid using them on forums and tweets etc as I want to make sure my pointers are untainted but maybe an idea to load up the profile text with them for people that want to use them as a free beer sharing.
I have a few referral links on my website for those that might find but then I still need to do a bit more work on the declaration text part of that. The new Ghost snippets feature will make that and other common text a lot easier to do as time goes by.
I'm my own worst critic for writing though, so like to write and review several times over a long time period before I make something a standard text I'm happy with. Damn, this time-saving internet technology lark doesn't half take a lot of time!